**Task**
Copy the lines further on exactly.

**Data**
~~~
Crystal structure (calculated, from a machine-learned potential, ±0.03 eV/atom)

V3SbP4O16
Space group P1 (No. 1), 24 atoms in the conventional cell
Cell: a = 4.854 Å, b = 5.745 Å, c = 10.281 Å, α = 89.99 °, β = 85.82 °, γ = 89.93 °
V ×1 at 0.5495 0.7517 0.2202; neighbours 6 O at 1.92–2.09 Å
V ×1 at 0.4391 0.2493 0.7923; neighbours 6 O at 1.93–2.13 Å
V ×1 at 0.0384 0.2508 0.2610; neighbours 6 O at 1.92–2.10 Å
Sb ×1 at 0.9571 0.7488 0.7210; neighbours 4 O at 2.08–2.19 Å
P ×1 at 0.8827 0.2494 0.5964; neighbours 4 O at 1.50–1.59 Å
P ×1 at 0.6276 0.2509 0.0870; neighbours 4 O at 1.51–1.58 Å
P ×1 at 0.4036 0.7495 0.9272; neighbours 4 O at 1.50–1.55 Å
P ×1 at 0.0881 0.7500 0.3833; neighbours 4 O at 1.49–1.57 Å
O ×1 at 0.8786 0.2491 0.4504; neighbours 1 P at 1.50 Å, 1 V at 2.04 Å
O ×1 at 0.7055 0.0444 0.6646; neighbours 1 P at 1.59 Å, 1 V at 2.13 Å, 1 Sb at 2.19 Å
O ×1 at 0.7043 0.4545 0.6641; neighbours 1 P at 1.59 Å, 1 V at 2.13 Å, 1 Sb at 2.19 Å
O ×1 at 0.7819 0.7488 0.3644; neighbours 1 P at 1.51 Å, 1 V at 1.93 Å
O ×1 at 0.7135 0.7499 0.8960; neighbours 1 P at 1.52 Å, 1 Sb at 2.08 Å
O ×1 at 0.7694 0.0457 0.1592; neighbours 1 P at 1.58 Å, 2 V at 2.07–2.10 Å
O ×1 at 0.7688 0.4570 0.1583; neighbours 1 P at 1.58 Å, 2 V at 2.07–2.10 Å
O ×1 at 0.6938 0.2498 0.9417; neighbours 1 P at 1.51 Å, 1 V at 2.04 Å
O ×1 at 0.3315 0.7481 0.0720; neighbours 1 P at 1.50 Å, 1 V at 1.92 Å
O ×1 at 0.2767 0.5344 0.8621; neighbours 1 P at 1.55 Å, 1 V at 1.93 Å
O ×1 at 0.2756 0.9647 0.8623; neighbours 1 P at 1.55 Å, 1 V at 1.93 Å
O ×1 at 0.3185 0.2504 0.1187; neighbours 1 P at 1.51 Å, 1 V at 1.92 Å
O ×1 at 0.1652 0.2503 0.6480; neighbours 1 P at 1.51 Å, 1 V at 2.06 Å
O ×1 at 0.2447 0.5421 0.3134; neighbours 1 P at 1.56 Å, 2 V at 2.04–2.09 Å
O ×1 at 0.2446 0.9571 0.3118; neighbours 1 P at 1.57 Å, 2 V at 2.05–2.06 Å
O ×1 at 0.1414 0.7530 0.5245; neighbours 1 P at 1.49 Å, 1 Sb at 2.15 Å
Volume 286.0 Å³ per formula unit, formation energy -2.392 eV/atom

* * *

Crystal structures (±3 kJ/mol per atom)

### ZnSb2P2O9
Space group P2_12_12_1 (No. 19), 56 atoms in the conventional cell
Cell: a = 6.478 Å, b = 6.750 Å, c = 18.341 Å
Zn ×4 at 0.9118 0.0348 0.0241; neighbours 4 O at 1.99–2.13 Å
Sb ×4 at 0.5812 0.0444 0.1687; neighbours 4 O at 1.96–2.20 Å
Sb ×4 at 0.9711 0.6786 0.1495; neighbours 3 O at 1.94–1.99 Å
P ×4 at 0.4772 0.5653 0.1581; neighbours 4 O at 1.50–1.56 Å
P ×4 at 0.3922 0.0084 0.0035; neighbours 4 O at 1.51–1.59 Å
O ×4 at 0.6009 0.3122 0.5443; neighbours 1 P at 1.59 Å, 1 Sb at 1.99 Å
O ×4 at 0.3958 0.1794 0.9505; neighbours 1 P at 1.51 Å, 1 Zn at 1.99 Å
O ×4 at 0.7890 0.4614 0.6761; neighbours 1 P at 1.56 Å, 1 Sb at 1.99 Å
O ×4 at 0.8624 0.9465 0.1538; neighbours 2 Sb at 1.94 Å
O ×4 at 0.5928 0.0038 0.0498; neighbours 1 P at 1.55 Å, 1 Zn at 2.13 Å, 1 Sb at 2.20 Å
O ×4 at 0.0834 0.5081 0.5842; neighbours 1 P at 1.50 Å, 1 Zn at 2.00 Å
O ×4 at 0.9274 0.7107 0.8332; neighbours 1 P at 1.55 Å, 1 Sb at 1.99 Å
O ×4 at 0.6395 0.9577 0.2811; neighbours 1 P at 1.53 Å, 1 Sb at 2.18 Å
O ×4 at 0.7067 0.5039 0.9470; neighbours 1 P at 1.51 Å, 1 Zn at 2.00 Å
Volume 200.5 Å³ per formula unit, formation energy -2787 kJ/mol

### Sc2P3O12
Space group P2_1/c (No. 14), 68 atoms in the conventional cell
Cell: a = 9.028 Å, b = 8.772 Å, c = 15.459 Å, β = 125.47 °
Sc ×4 at 0.6264 0.4642 0.8823; neighbours 6 O at 2.01–2.19 Å
Sc ×4 at 0.8609 0.0319 0.1138; neighbours 6 O at 2.01–2.20 Å
P ×4 at 0.4811 0.2525 0.5087; neighbours 4 O at 1.49–1.56 Å
~~~

**Answer**
Crystal structure (calculated, from a machine-learned potential, ±0.03 eV/atom)

V3SbP4O16
Space group P1 (No. 1), 24 atoms in the conventional cell
Cell: a = 4.854 Å, b = 5.745 Å, c = 10.281 Å, α = 89.99 °, β = 85.82 °, γ = 89.93 °
V ×1 at 0.5495 0.7517 0.2202; neighbours 6 O at 1.92–2.09 Å
V ×1 at 0.4391 0.2493 0.7923; neighbours 6 O at 1.93–2.13 Å
V ×1 at 0.0384 0.2508 0.2610; neighbours 6 O at 1.92–2.10 Å
Sb ×1 at 0.9571 0.7488 0.7210; neighbours 4 O at 2.08–2.19 Å
P ×1 at 0.8827 0.2494 0.5964; neighbours 4 O at 1.50–1.59 Å
P ×1 at 0.6276 0.2509 0.0870; neighbours 4 O at 1.51–1.58 Å
P ×1 at 0.4036 0.7495 0.9272; neighbours 4 O at 1.50–1.55 Å
P ×1 at 0.0881 0.7500 0.3833; neighbours 4 O at 1.49–1.57 Å
O ×1 at 0.8786 0.2491 0.4504; neighbours 1 P at 1.50 Å, 1 V at 2.04 Å
O ×1 at 0.7055 0.0444 0.6646; neighbours 1 P at 1.59 Å, 1 V at 2.13 Å, 1 Sb at 2.19 Å
O ×1 at 0.7043 0.4545 0.6641; neighbours 1 P at 1.59 Å, 1 V at 2.13 Å, 1 Sb at 2.19 Å
O ×1 at 0.7819 0.7488 0.3644; neighbours 1 P at 1.51 Å, 1 V at 1.93 Å
O ×1 at 0.7135 0.7499 0.8960; neighbours 1 P at 1.52 Å, 1 Sb at 2.08 Å
O ×1 at 0.7694 0.0457 0.1592; neighbours 1 P at 1.58 Å, 2 V at 2.07–2.10 Å
O ×1 at 0.7688 0.4570 0.1583; neighbours 1 P at 1.58 Å, 2 V at 2.07–2.10 Å
O ×1 at 0.6938 0.2498 0.9417; neighbours 1 P at 1.51 Å, 1 V at 2.04 Å
O ×1 at 0.3315 0.7481 0.0720; neighbours 1 P at 1.50 Å, 1 V at 1.92 Å
O ×1 at 0.2767 0.5344 0.8621; neighbours 1 P at 1.55 Å, 1 V at 1.93 Å
O ×1 at 0.2756 0.9647 0.8623; neighbours 1 P at 1.55 Å, 1 V at 1.93 Å
O ×1 at 0.3185 0.2504 0.1187; neighbours 1 P at 1.51 Å, 1 V at 1.92 Å
O ×1 at 0.1652 0.2503 0.6480; neighbours 1 P at 1.51 Å, 1 V at 2.06 Å
O ×1 at 0.2447 0.5421 0.3134; neighbours 1 P at 1.56 Å, 2 V at 2.04–2.09 Å
O ×1 at 0.2446 0.9571 0.3118; neighbours 1 P at 1.57 Å, 2 V at 2.05–2.06 Å
O ×1 at 0.1414 0.7530 0.5245; neighbours 1 P at 1.49 Å, 1 Sb at 2.15 Å
Volume 286.0 Å³ per formula unit, formation energy -2.392 eV/atom

* * *

Crystal structures (±3 kJ/mol per atom)

### ZnSb2P2O9
Space group P2_12_12_1 (No. 19), 56 atoms in the conventional cell
Cell: a = 6.478 Å, b = 6.750 Å, c = 18.341 Å
Zn ×4 at 0.9118 0.0348 0.0241; neighbours 4 O at 1.99–2.13 Å
Sb ×4 at 0.5812 0.0444 0.1687; neighbours 4 O at 1.96–2.20 Å
Sb ×4 at 0.9711 0.6786 0.1495; neighbours 3 O at 1.94–1.99 Å
P ×4 at 0.4772 0.5653 0.1581; neighbours 4 O at 1.50–1.56 Å
P ×4 at 0.3922 0.0084 0.0035; neighbours 4 O at 1.51–1.59 Å
O ×4 at 0.6009 0.3122 0.5443; neighbours 1 P at 1.59 Å, 1 Sb at 1.99 Å
O ×4 at 0.3958 0.1794 0.9505; neighbours 1 P at 1.51 Å, 1 Zn at 1.99 Å
O ×4 at 0.7890 0.4614 0.6761; neighbours 1 P at 1.56 Å, 1 Sb at 1.99 Å
O ×4 at 0.8624 0.9465 0.1538; neighbours 2 Sb at 1.94 Å
O ×4 at 0.5928 0.0038 0.0498; neighbours 1 P at 1.55 Å, 1 Zn at 2.13 Å, 1 Sb at 2.20 Å
O ×4 at 0.0834 0.5081 0.5842; neighbours 1 P at 1.50 Å, 1 Zn at 2.00 Å
O ×4 at 0.9274 0.7107 0.8332; neighbours 1 P at 1.55 Å, 1 Sb at 1.99 Å
O ×4 at 0.6395 0.9577 0.2811; neighbours 1 P at 1.53 Å, 1 Sb at 2.18 Å
O ×4 at 0.7067 0.5039 0.9470; neighbours 1 P at 1.51 Å, 1 Zn at 2.00 Å
Volume 200.5 Å³ per formula unit, formation energy -2787 kJ/mol

### Sc2P3O12
Space group P2_1/c (No. 14), 68 atoms in the conventional cell
Cell: a = 9.028 Å, b = 8.772 Å, c = 15.459 Å, β = 125.47 °
Sc ×4 at 0.6264 0.4642 0.8823; neighbours 6 O at 2.01–2.19 Å
Sc ×4 at 0.8609 0.0319 0.1138; neighbours 6 O at 2.01–2.20 Å
P ×4 at 0.4811 0.2525 0.5087; neighbours 4 O at 1.49–1.56 Å